A controversy between the member countries of the Universal Postal Union (UPU) and the 27 EU countries plus Norway and Switzerland raises questions about whether a country can impose controls on what passes through its national borders or whether international treaty agreements can impose restrictions on national controls. It has implications for enforcement of national restrictions, including those in the US — and the disagreement cannot be easily resolved.

A majority of the UPU member countries rejected proposals to modify the UPU Constitution to allow the enforcement laid out in ICS2 Release 2 at the UPU’s Extraordinary Congress last October and again during their quarterly Postal Operators Council (POC) plenary in November. The UPU Constitution is an agreement among its 192 member countries. ICS2 is the customs requirements enacted into law in the 27 EU countries plus Norway and Switzerland.

The two legal requirements are in direct conflict over provision of Advanced Electronic Data (AED, also known as EAD) for postal goods transiting or being transshipped through the 29 countries that have implemented ICS2 R2. While more than 100 countries require AED according to the UPU, detailed AED for items in transit has created conflict among the UPU member countries. ISC2 R2 was to come into full enforcement on October 2, 2023; it has been delayed until April 1, 2024 because of this disagreement.

The EU contends that ISC2 R2 is needed to protect the transit supply chain and the security and safety of the European Union. Their position is that these controls are essential to their border controls. The controls will apply equally to postal, express, and cargo goods and carriers. Some in the EU have suggested that other countries and regions are likely to move in this direction.

The UPU members have found the concept of allowing reciprocal treatment of postal material from other member countries and transport of items in transit to other member countries sufficiently important that they are enumerated in Article I of the UPU Constitution. Those countries opposing the amendment of the UPU agreements believe the position of the EU is at odds with those agreements on postal goods in transit or transshipment.

[a data listing, not part of this article]
Crystal structures (calculated, from a machine-learned potential, ±1.2 kcal/mol per atom)

### MgErSe3
Space group R-3 (No. 148), 30 atoms in the conventional cell
Cell: a = 6.995 Å, c = 17.918 Å
Er ×6 at 0.3333 0.6667 0.0128; neighbours 6 Se at 2.77–2.82 Å
Mg ×6 at 0.0000 0.0000 0.1517; neighbours 6 Se at 2.63–2.80 Å
Se ×18 at 0.3194 0.0094 0.2478; neighbours 2 Mg at 2.63–2.80 Å, 2 Er at 2.77–2.82 Å
Volume 126.5 Å³ per formula unit, formation energy −166 kcal/mol

### MgErSe3
Space group P-1 (No. 2), 10 atoms in the conventional cell
Cell: a = 5.846 Å, b = 7.044 Å, c = 7.126 Å, α = 111.96 °, β = 96.92 °, γ = 113.68 °
Er ×2 at 0.9374 0.1509 0.8042; neighbours 7 Se at 2.82–3.34 Å
Mg ×2 at 0.3287 0.6679 0.5000; neighbours 6 Se at 2.66–2.71 Å
Se ×2 at 0.3108 0.2952 0.1955; neighbours 2 Mg at 2.66–2.69 Å, 2 Er at 2.86–2.88 Å
Se ×2 at 0.8539 0.4006 0.1909; neighbours 2 Mg at 2.68–2.71 Å, 2 Er at 2.88 Å
Se ×2 at 0.3318 0.0776 0.6488; neighbours 2 Mg at 2.67–2.71 Å, 3 Er at 2.82–3.34 Å
Volume 118.1 Å³ per formula unit, formation energy −171 kcal/mol

### MgEr2Se4
Space group Pnma (No. 62), 28 atoms in the conventional cell
Cell: a = 13.900 Å, b = 8.113 Å, c = 6.725 Å
Er ×4 at 0.0000 0.0000 0.0000; neighbours 6 Se at 2.79–2.85 Å
Er ×4 at 0.2321 0.7500 0.4934; neighbours 6 Se at 2.80–2.89 Å
Mg ×4 at 0.0961 0.2500 0.4148; neighbours 4 Se at 2.50–2.58 Å
Se ×8 at 0.1715 0.0046 0.2315; neighbours 1 Mg at 2.57 Å, 3 Er at 2.84–2.89 Å
Se ×4 at 0.0723 0.7500 0.7471; neighbours 1 Mg at 2.58 Å, 3 Er at 2.80–2.83 Å
Se ×4 at 0.0900 0.2500 0.7856; neighbours 1 Mg at 2.50 Å, 3 Er at 2.79–2.84 Å
Volume 189.6 Å³ per formula unit, formation energy −318 kcal/mol

### MgEr2Se4
Space group I-42d (No. 122), 28 atoms in the conventional cell
Cell: a = 9.388 Å, c = 8.351 Å
Er ×8 at 0.2500 0.2262 0.3750; neighbours 6 Se at 2.78–2.86 Å
Mg ×4 at 0.5000 0.5000 0.5000; neighbours 4 Se at 2.62 Å
Se ×16 at 0.2427 0.0499 0.6430; neighbours 1 Mg at 2.62 Å, 3 Er at 2.78–2.86 Å
Volume 184.0 Å³ per formula unit, formation energy −314 kcal/mol

### MgEr2Si2
Space group P4/mbm (No. 127), 10 atoms in the conventional cell
Cell: a = 7.073 Å, c = 4.134 Å
Er ×4 at 0.6777 0.1777 0.5000; neighbours 6 Si at 2.90–2.97 Å, 4 Mg at 3.32 Å, 7 Er at 3.56–4.13 Å
Mg ×2 at 0.0000 0.0000 0.0000; neighbours 4 Si at 2.82 Å, 8 Er at 3.32 Å
Si ×4 at 0.1191 0.6191 0.0000; neighbours 1 Si at 2.38 Å, 2 Mg at 2.82 Å, 6 Er at 2.90–2.97 Å
Volume 103.4 Å³ per formula unit, formation energy −89 kcal/mol

### Mg2SmEr
Space group Fm-3m (No. 225), 16 atoms in the conventional cell
Cell: a = 7.563 Å
Sm ×4 at 0.5000 0.5000 0.5000; neighbours 8 Mg at 3.27 Å, 6 Er at 3.78 Å
Er ×4 at 0.0000 0.0000 0.0000; neighbours 8 Mg at 3.27 Å, 6 Sm at 3.78 Å
Mg ×8 at 0.7500 0.2500 0.2500; neighbours 4 Er at 3.27 Å, 4 Sm at 3.27 Å
Volume 108.1 Å³ per formula unit, formation energy −10 kcal/mol

### MgErSn
Space group I4/mmm (No. 139), 12 atoms in the conventional cell
Cell: a = 4.333 Å, c = 15.667 Å
Er ×4 at 0.0000 0.0000 0.6660; neighbours 5 Sn at 3.09 Å, 4 Mg at 3.38 Å, 8 Er at 4.04–4.33 Å
Mg ×4 at 0.5000 0.0000 0.0000; neighbours 4 Sn at 3.05 Å, 4 Mg at 3.06 Å, 4 Er at 3.38 Å
Sn ×4 at 0.5000 0.5000 0.6368; neighbours 4 Mg at 3.05 Å, 5 Er at 3.09 Å
Volume 73.5 Å³ per formula unit, formation energy −46 kcal/mol

### MgEr2Tl
Space group Fm-3m (No. 225), 16 atoms in the conventional cell
Cell: a = 7.423 Å
Er ×8 at 0.2500 0.2500 0.2500; neighbours 4 Tl at 3.21 Å, 4 Mg at 3.21 Å, 6 Er at 3.71 Å

The UPU has restrictions on dangerous and illegal goods and other standards on security that member countries are required to follow. Any security measures for international postal items, according to the UPU agreements, must be proportionate with the risks or threats they are designed to address, applied without hindering international mail flows, and implemented in a coordinated and balanced manner. Those countries opposing the ISC2 R2 at the UPU maintain that the measures being instituted by the 29 countries do not meet these requirements.

This brings us to an impasse between the 29 ISC2 countries and those countries that oppose the requirements for AED applied to postal goods in transit or transshipped through the ISC2 countries. A majority of the UPU member countries opposed the proposals to amend the UPU agreements to systematize them with ISC2 in October, 2023, at the UPU Extraordinary Congress; a majority of the UPU POC members opposed this in November, 2023. The POC referred this matter to the Council of Administration (CA), which will consider this at a country-policy matter, rather than a matter between postal operators.

[a table of results, not part of this article]
~~~
Relaxed crystal structure (computed, ±0.05 eV/atom)

EuCo2Ga8
Space group Pbam (No. 55), 44 atoms in the conventional cell
Cell: a = 12.366 Å, b = 14.279 Å, c = 4.010 Å
Eu ×4 at 0.1587 0.3192 0.0000; neighbours 15 Ga at 3.09–3.92 Å, 5 Co at 3.94–4.03 Å, 2 Eu at 4.01 Å
Ga ×2 at 0.5000 0.5000 0.5000; neighbours 4 Co at 2.44 Å, 8 Ga at 2.66–2.90 Å
Ga ×2 at 0.5000 0.0000 0.0000; neighbours 2 Co at 2.34 Å, 8 Ga at 2.77–2.91 Å, 2 Eu at 3.24 Å
Ga ×4 at 0.6617 0.4548 0.0000; neighbours 3 Co at 2.42–2.53 Å, 6 Ga at 2.90–3.00 Å, 2 Eu at 3.91 Å
Ga ×4 at 0.4027 0.2544 0.0000; neighbours 2 Co at 2.32–2.35 Å, 8 Ga at 2.80–2.89 Å, 2 Eu at 3.16–3.34 Å
Ga ×4 at 0.5508 0.3182 0.5000; neighbours 2 Co at 2.59 Å, 6 Ga at 2.61–2.86 Å, 2 Eu at 3.11 Å
Ga ×4 at 0.3365 0.3790 0.5000; neighbours 2 Co at 2.60 Å, 5 Ga at 2.60–2.80 Å, 2 Eu at 3.10 Å
Ga ×4 at 0.1697 0.4898 0.5000; neighbours 2 Co at 2.53 Å, 8 Ga at 2.60–3.00 Å, 2 Eu at 3.16 Å
Ga ×4 at 0.7617 0.3248 0.5000; neighbours 2 Co at 2.53 Å, 7 Ga at 2.61–3.00 Å, 2 Eu at 3.14 Å
Ga ×4 at 0.9771 0.3671 0.5000; neighbours 2 Co at 2.62 Å, 8 Ga at 2.73–2.96 Å, 2 Eu at 3.09 Å
Co ×4 at 0.8478 0.4029 0.0000; neighbours 9 Ga at 2.34–2.62 Å, 3 Eu at 3.94–4.03 Å
Co ×4 at 0.4661 0.4071 0.0000; neighbours 9 Ga at 2.32–2.60 Å, 1 Co at 2.78 Å, 2 Eu at 4.00 Å
Volume 177.0 Å³ per formula unit, formation energy -0.415 eV/atom
~~~

Meanwhile, non-postal private carriers (express transporters, airlines, and others) carrying goods through the 29 ISC2 countries are being required to comply with the new requirements. There have been unconfirmed reports that some air carriers are avoiding the contracts to carry goods transiting the ISC2 countries. This should raise concern about the global transport of goods.

Both sides are firm in their positions. Those opposing the additional AED requirements contend that there is a fundamental difference between goods in transit and imported goods. The ISC2 countries contend these AED requirements are necessary for security. No simple resolution is apparent.

Beyond this disagreement, practical concerns about the provision of AED for goods in transit and transshipment remain. Considerations about security and privacy have been raised with detailed data about individuals and business sending and receiving packages disclosed to more parties in multiple countries.

Merry Law is President of WorldVu LLC and the editor of Guide to Worldwide Postal-Code and Address Formats. She is a member of the UPU’s Addressing Work Group and of the U.S. International Postal and Delivery Services Federal Advisory Committee.

Editor's Note: This originally appeared in the January/February, 2024 issue of our sister publication, Mailing Systems Technology, but we thought our PARCEL readers would benefit from it, as well.
